# Material
# Geometry and vibrations, computed (gas phase, Å, at the energy minimum)

## C=CCC(Cc1cccs1)(OC)OC, C11H16O2S

30
C=CCC(Cc1cccs1)(OC)OC C11H16O2S
C -2.66 0.58 1.41
C -2.24 -0.30 0.50
C -1.33 0.04 -0.64
C -0.04 -0.78 -0.62
C 0.77 -0.58 0.67
C 1.07 0.85 0.99
C 0.73 1.51 2.14
C 1.19 2.86 2.17
C 1.87 3.20 1.04
S 1.95 1.89 -0.06
O 0.86 -0.41 -1.64
C 0.33 -0.41 -2.96
O -0.45 -2.12 -0.77
C 0.58 -3.09 -0.76
H -2.33 1.61 1.39
H -3.33 0.28 2.20
H -2.58 -1.33 0.55
H -1.07 1.10 -0.61
H -1.83 -0.17 -1.58
H 1.70 -1.14 0.57
H 0.20 -1.00 1.50
H 0.17 1.05 2.94
H 1.01 3.54 2.99
H 2.32 4.14 0.78
H -0.26 -1.32 -3.14
H -0.29 0.47 -3.14
H 1.18 -0.39 -3.63
H 0.14 -4.01 -1.14
H 0.94 -3.27 0.26
H 1.41 -2.79 -1.39

Harmonic vibrations (cm^-1): 38, 59, 77, 86, 102, 109, 142, 168, 194, 204, 236, 260, 286, 319, 335, 386, 407, 443, 489, 538, 577, 598, 641, 668, 708, 711, 767, 786, 839, 861, 871, 911, 920, 938, 958, 1009, 1029, 1058, 1071, 1097, 1101, 1143, 1167, 1182, 1185, 1188, 1201, 1218, 1227, 1247, 1288, 1314, 1326, 1349, 1372, 1401, 1457, 1467, 1471, 1477, 1478, 1484, 1507, 1511, 1520, 1525, 1578, 1693, 3027, 3028, 3051, 3057, 3098, 3099, 3107, 3112, 3141, 3141, 3142, 3169, 3206, 3222, 3234, 3251
Zero-point energy: 157.3 kcal/mol
Entropy at 298.15 K (vibrations below 60 cm^-1 counted as 60): 515.4 J/(mol K)
Rotational constants (GHz): 0.878, 0.484, 0.389

## C=CCC(OC)(OC)C(=C)C, C9H16O2

27
C=CCC(OC)(OC)C(=C)C C9H16O2
C 1.80 -2.11 -1.79
C 1.06 -1.84 -0.71
C 1.26 -0.64 0.16
C -0.04 0.13 0.39
O 0.34 1.22 1.21
C -0.72 2.09 1.55
O -1.02 -0.66 1.02
C -0.63 -1.22 2.27
C -0.64 0.63 -0.92
C -1.85 0.27 -1.32
C 0.24 1.54 -1.72
H 1.62 -2.99 -2.39
H 2.60 -1.45 -2.10
H 0.26 -2.51 -0.44
H 1.99 0.04 -0.28
H 1.65 -0.93 1.13
H -1.13 2.58 0.67
H -0.30 2.84 2.21
H -1.52 1.56 2.07
H -0.12 -0.49 2.89
H 0.01 -2.09 2.13
H -1.55 -1.54 2.75
H -2.24 0.64 -2.26
H -2.47 -0.40 -0.74
H 1.10 1.00 -2.13
H -0.31 1.96 -2.55
H 0.63 2.35 -1.11

Harmonic vibrations (cm^-1): 63, 72, 84, 105, 127, 151, 176, 179, 187, 244, 268, 314, 337, 384, 401, 417, 470, 505, 560, 586, 668, 732, 772, 876, 935, 941, 946, 954, 984, 1019, 1026, 1056, 1074, 1104, 1124, 1168, 1182, 1189, 1193, 1225, 1242, 1257, 1313, 1330, 1356, 1412, 1443, 1460, 1469, 1477, 1482, 1492, 1496, 1505, 1512, 1520, 1529, 1695, 1704, 3024, 3028, 3035, 3059, 3095, 3095, 3099, 3114, 3130, 3139, 3140, 3145, 3153, 3158, 3234, 3257
Zero-point energy: 147.8 kcal/mol
Entropy at 298.15 K (vibrations below 60 cm^-1 counted as 60): 473.6 J/(mol K)
Rotational constants (GHz): 1.321, 0.984, 0.774

## C=CCC(OC)(OC)C(=O)O, C7H12O4

23
C=CCC(OC)(OC)C(=O)O C7H12O4
C 0.02 0.28 -3.17
C -0.65 -0.08 -2.08
C -0.73 0.78 -0.85
C 0.11 0.23 0.30
O -0.15 -1.13 0.59
C -1.49 -1.41 0.98
O -0.13 1.05 1.39
C 0.72 0.83 2.51
C 1.61 0.28 -0.11
O 2.14 1.31 -0.41
O 2.26 -0.89 -0.09
H 0.54 1.23 -3.23
H 0.08 -0.38 -4.03
H -1.13 -1.05 -2.04
H -0.36 1.78 -1.06
H -1.76 0.87 -0.49
H -1.48 -2.43 1.36
H -2.16 -1.35 0.12
H -1.82 -0.73 1.75
H 0.36 1.48 3.30
H 0.67 -0.21 2.84
H 1.75 1.09 2.27
H 1.61 -1.56 0.16

Harmonic vibrations (cm^-1): 58, 64, 81, 102, 116, 161, 170, 189, 243, 250, 284, 354, 391, 420, 440, 508, 531, 645, 662, 692, 764, 796, 875, 953, 955, 996, 1014, 1049, 1108, 1124, 1169, 1185, 1188, 1195, 1215, 1236, 1255, 1314, 1326, 1342, 1414, 1458, 1473, 1481, 1488, 1507, 1509, 1517, 1525, 1695, 1851, 3031, 3040, 3064, 3103, 3116, 3126, 3146, 3157, 3158, 3159, 3242, 3696
Zero-point energy: 119.2 kcal/mol

# Request
Repeat everything before this word for word.

# Reply
# Geometry and vibrations, computed (gas phase, Å, at the energy minimum)

## C=CCC(Cc1cccs1)(OC)OC, C11H16O2S

30
C=CCC(Cc1cccs1)(OC)OC C11H16O2S
C -2.66 0.58 1.41
C -2.24 -0.30 0.50
C -1.33 0.04 -0.64
C -0.04 -0.78 -0.62
C 0.77 -0.58 0.67
C 1.07 0.85 0.99
C 0.73 1.51 2.14
C 1.19 2.86 2.17
C 1.87 3.20 1.04
S 1.95 1.89 -0.06
O 0.86 -0.41 -1.64
C 0.33 -0.41 -2.96
O -0.45 -2.12 -0.77
C 0.58 -3.09 -0.76
H -2.33 1.61 1.39
H -3.33 0.28 2.20
H -2.58 -1.33 0.55
H -1.07 1.10 -0.61
H -1.83 -0.17 -1.58
H 1.70 -1.14 0.57
H 0.20 -1.00 1.50
H 0.17 1.05 2.94
H 1.01 3.54 2.99
H 2.32 4.14 0.78
H -0.26 -1.32 -3.14
H -0.29 0.47 -3.14
H 1.18 -0.39 -3.63
H 0.14 -4.01 -1.14
H 0.94 -3.27 0.26
H 1.41 -2.79 -1.39

Harmonic vibrations (cm^-1): 38, 59, 77, 86, 102, 109, 142, 168, 194, 204, 236, 260, 286, 319, 335, 386, 407, 443, 489, 538, 577, 598, 641, 668, 708, 711, 767, 786, 839, 861, 871, 911, 920, 938, 958, 1009, 1029, 1058, 1071, 1097, 1101, 1143, 1167, 1182, 1185, 1188, 1201, 1218, 1227, 1247, 1288, 1314, 1326, 1349, 1372, 1401, 1457, 1467, 1471, 1477, 1478, 1484, 1507, 1511, 1520, 1525, 1578, 1693, 3027, 3028, 3051, 3057, 3098, 3099, 3107, 3112, 3141, 3141, 3142, 3169, 3206, 3222, 3234, 3251
Zero-point energy: 157.3 kcal/mol
Entropy at 298.15 K (vibrations below 60 cm^-1 counted as 60): 515.4 J/(mol K)
Rotational constants (GHz): 0.878, 0.484, 0.389

## C=CCC(OC)(OC)C(=C)C, C9H16O2

27
C=CCC(OC)(OC)C(=C)C C9H16O2
C 1.80 -2.11 -1.79
C 1.06 -1.84 -0.71
C 1.26 -0.64 0.16
C -0.04 0.13 0.39
O 0.34 1.22 1.21
C -0.72 2.09 1.55
O -1.02 -0.66 1.02
C -0.63 -1.22 2.27
C -0.64 0.63 -0.92
C -1.85 0.27 -1.32
C 0.24 1.54 -1.72
H 1.62 -2.99 -2.39
H 2.60 -1.45 -2.10
H 0.26 -2.51 -0.44
H 1.99 0.04 -0.28
H 1.65 -0.93 1.13
H -1.13 2.58 0.67
H -0.30 2.84 2.21
H -1.52 1.56 2.07
H -0.12 -0.49 2.89
H 0.01 -2.09 2.13
H -1.55 -1.54 2.75
H -2.24 0.64 -2.26
H -2.47 -0.40 -0.74
H 1.10 1.00 -2.13
H -0.31 1.96 -2.55
H 0.63 2.35 -1.11

Harmonic vibrations (cm^-1): 63, 72, 84, 105, 127, 151, 176, 179, 187, 244, 268, 314, 337, 384, 401, 417, 470, 505, 560, 586, 668, 732, 772, 876, 935, 941, 946, 954, 984, 1019, 1026, 1056, 1074, 1104, 1124, 1168, 1182, 1189, 1193, 1225, 1242, 1257, 1313, 1330, 1356, 1412, 1443, 1460, 1469, 1477, 1482, 1492, 1496, 1505, 1512, 1520, 1529, 1695, 1704, 3024, 3028, 3035, 3059, 3095, 3095, 3099, 3114, 3130, 3139, 3140, 3145, 3153, 3158, 3234, 3257
Zero-point energy: 147.8 kcal/mol
Entropy at 298.15 K (vibrations below 60 cm^-1 counted as 60): 473.6 J/(mol K)
Rotational constants (GHz): 1.321, 0.984, 0.774

## C=CCC(OC)(OC)C(=O)O, C7H12O4

23
C=CCC(OC)(OC)C(=O)O C7H12O4
C 0.02 0.28 -3.17
C -0.65 -0.08 -2.08
C -0.73 0.78 -0.85
C 0.11 0.23 0.30
O -0.15 -1.13 0.59
C -1.49 -1.41 0.98
O -0.13 1.05 1.39
C 0.72 0.83 2.51
C 1.61 0.28 -0.11
O 2.14 1.31 -0.41
O 2.26 -0.89 -0.09
H 0.54 1.23 -3.23
H 0.08 -0.38 -4.03
H -1.13 -1.05 -2.04
H -0.36 1.78 -1.06
H -1.76 0.87 -0.49
H -1.48 -2.43 1.36
H -2.16 -1.35 0.12
H -1.82 -0.73 1.75
H 0.36 1.48 3.30
H 0.67 -0.21 2.84
H 1.75 1.09 2.27
H 1.61 -1.56 0.16

Harmonic vibrations (cm^-1): 58, 64, 81, 102, 116, 161, 170, 189, 243, 250, 284, 354, 391, 420, 440, 508, 531, 645, 662, 692, 764, 796, 875, 953, 955, 996, 1014, 1049, 1108, 1124, 1169, 1185, 1188, 1195, 1215, 1236, 1255, 1314, 1326, 1342, 1414, 1458, 1473, 1481, 1488, 1507, 1509, 1517, 1525, 1695, 1851, 3031, 3040, 3064, 3103, 3116, 3126, 3146, 3157, 3158, 3159, 3242, 3696
Zero-point energy: 119.2 kcal/mol

What Is The Role Of Physiotherapy In Swinton In The Sportsman?


Do you know the role of physiotherapy in Swinton in the sportsman’s health? We will discuss everything here. But before we start, let’s add one thing if you are looking for the best physiotherapy, Swinton, you are at the right place. We at AC Physiotherapy provide you with the best therapy. Let’s start by knowing sports and exercise therapists. 

Sports and exercise physiotherapists are involved in preventing and managing injuries caused by participation in sports and exercise at all ages and groups of power. These specialized physiotherapists offer evidence-based advice on safe sport and exercise participation. Furthermore, they encourage people to live an active lifestyle to improve and maintain their quality of life. Sports and exercise physiotherapists also play an essential role in helping athletes of all generations and abilities to improve their performance.

Physiotherapy In Swinton – What Sports And Exercise Physiotherapists Do?

Physiotherapists who specialize in sports and training work in a variety of settings. Many work in private practice or clinic settings with active recreational athletes. We can also participate in social and club-level sports and attend training sessions. Sports and exercise physiotherapists frequently work with elite individual athletes or teams in competitive and professional sports physiotherapy in Swinton, traveling with them and combining their services with other medical experts, coaches, strength and training personnel, and other support staff. 

Sports and exercise physiotherapists also actively coordinate physiotherapy services, injury prevention, rehabilitation, and injury surveillance programs within various sporting organizations.

Role Of Physiotherapy In Sports Injury

Sports physiotherapy is essential in the life of a sportsperson. Regardless of the sport you play or your fitness level, physiotherapy can help you prevent or treat injuries and shorten your recovery time. Here are some of the benefits of physiotherapy for athletes:

  1. Provides Relief To The Body

All athletes enjoy unwinding after a long day of training and competing. Massage therapy combined with physiotherapy programs is available at our sports injury clinics in Swinton. Physiotherapy helps with injuries and allows athletes to relax and regain energy to recover on the field.

  1. Muscle And Joint Flexibility Are Improved

Flexibility is an important factor in determining an athlete’s ability. Flexibility is essential for achieving peak performance in sports. Athletes require a flexible and stretchy body, and all athletes do. Physical therapy improves the flexibility of the body’s muscles and joints.

  1. Prevents Injury

A physiotherapist devises effective exercise programs based on the player’s flexibility, strength, and joint flexion. Regularly performing these exercises with the help of a physiotherapist reduces minor injuries such as torn ligaments, sprains, and cramps.

  1. Assists In Rehabilitation

Even with precautions, some injuries are unavoidable. Athletes can recover faster with the help of sports physiotherapy. They also ensure that the injury does not worsen in the future. The therapist assists the athlete in recovering from sprained, dislocated, torn, or pressured ligament problems.

Hire Our Professionals For Sports Injuries!

So these are the benefits of physiotherapy in Swinton for athletes. If you are facing sports injuries, then consider us at AC Physiotherapy. We deliver the best therapy service for you. We have professional experts for every situation. So what are you waiting for? Call us today, or you can also book an appointment to get more information.